Give each line further on that contains "R-3m".

Relaxed crystal structures (calculated, ±0.04 eV/atom)

Ca10AlTi8TaSi10O50
Space group P1 (No. 1), 80 atoms in the conventional cell
Cell: a = 6.539 Å, b = 7.128 Å, c = 22.191 Å, α = 87.55 °, β = 82.06 °, γ = 66.96 °
Ca: neighbours 7 to 9 O at 2.18–3.15 Å
Ta: neighbours 5 O at 1.73–2.05 Å
Ti: neighbours 6 O at 1.73–2.62 Å
Al: neighbours 5 O at 1.76–1.99 Å
Si: neighbours 4 O at 1.58–1.69 Å
O: neighbours 0 to 1 O at 1.51 Å, 0 to 1 Si at 1.58–1.69 Å, 0 to 2 Ti at 1.73–2.62 Å, 1 to 3 Ca at 2.18–3.15 Å, 0 to 1 Al at 1.76–1.99 Å, 0 to 1 Ta at 1.73–2.05 Å
Volume 942.5 Å³ per formula unit, formation energy -3.241 eV/atom

TlCa5Al11Si13O48
Space group P1 (No. 1), 78 atoms in the conventional cell
Cell: a = 12.037 Å, b = 12.229 Å, c = 12.402 Å, α = 89.56 °, β = 89.47 °, γ = 88.74 °
Ca: neighbours 5 to 6 O at 2.19–2.88 Å
Al: neighbours 4 O at 1.66–1.81 Å
Tl: neighbours 4 O at 2.55–3.08 Å
Si: neighbours 4 O at 1.56–1.68 Å
O: neighbours 0 to 2 Si at 1.56–1.68 Å, 0 to 2 Al at 1.66–1.81 Å, 0 to 2 Ca at 2.19–2.88 Å, 0 to 1 Tl at 2.55–3.08 Å
Volume 1825.0 Å³ per formula unit, formation energy -3.169 eV/atom

Ca4Al2USi3O15
Space group R-3m (No. 166), 75 atoms in the conventional cell
Cell: a = 5.115 Å, c = 31.245 Å
Ca ×6 at 0.0000 0.0000 0.5992; neighbours 12 O at 2.55–2.57 Å
Ca ×6 at 0.6667 0.3333 0.5329; neighbours 12 O at 2.53–2.58 Å
U ×3 at 0.3333 0.6667 0.6667; neighbours 12 O at 2.54–2.56 Å
Al ×6 at 0.6667 0.3333 0.6316; neighbours 6 O at 1.84 Å
Si ×6 at 0.3333 0.6667 0.5651; neighbours 6 O at 1.76–1.79 Å
Si ×3 at 0.0000 0.0000 0.5000; neighbours 6 O at 1.79 Å
O ×18 at 0.5080 0.4920 0.4009; neighbours 1 Si at 1.76 Å, 1 Al at 1.85 Å, 1 U at 2.54 Å, 3 Ca at 2.56–2.58 Å
O ×18 at 0.8336 0.1664 0.4673; neighbours 2 Si at 1.79 Å, 4 Ca at 2.53–2.56 Å
O ×9 at 0.1667 0.8333 0.3333; neighbours 2 Al at 1.84 Å, 2 U at 2.56 Å, 2 Ca at 2.57 Å
Volume 236.0 Å³ per formula unit, formation energy -3.339 eV/atom

CaAl2W2Si2O8
Space group P2_12_12_1 (No. 19), 120 atoms in the conventional cell
Cell: a = 8.558 Å, b = 14.651 Å, c = 15.512 Å
Ca ×4 at 0.3453 0.1429 0.5880; neighbours 3 O at 2.39–2.61 Å
Ca ×4 at 0.1024 0.6405 0.4515; neighbours 4 O at 2.43–2.88 Å
Al ×4 at 0.6680 0.1099 0.7273; neighbours 4 O at 1.71–1.78 Å
Al ×4 at 0.5323 0.6482 0.4908; neighbours 4 O at 1.73–1.78 Å
Al ×4 at 0.7429 0.6199 0.2436; neighbours 4 O at 1.72–1.81 Å
Al ×4 at 0.5033 0.3807 0.4892; neighbours 4 O at 1.74–1.77 Å
Si ×4 at 0.5493 0.5126 0.6312; neighbours 4 O at 1.60–1.64 Å
Si ×4 at 0.7260 0.2432 0.5951; neighbours 4 O at 1.62–1.65 Å
Si ×4 at 0.4660 0.5169 0.3506; neighbours 4 O at 1.62–1.65 Å
Si ×4 at 0.2952 0.7502 0.6209; neighbours 4 O at 1.60–1.63 Å
W ×4 at 0.1106 0.5475 0.6478; neighbours 2 O at 2.20–2.42 Å, 3 W at 2.33–2.62 Å
W ×4 at 0.1576 0.4344 0.5288; neighbours 3 W at 2.29–2.53 Å, 2 O at 2.38–2.46 Å
W ×4 at 0.5372 0.1259 0.3526; neighbours 2 O at 2.21–2.43 Å, 3 W at 2.29–2.62 Å
W ×4 at 0.6059 0.4985 0.0681; neighbours 3 W at 2.33–2.55 Å, 2 O at 2.37–2.46 Å
O ×4 at 0.8598 0.6631 0.3245; neighbours 1 Si at 1.62 Å, 1 Al at 1.72 Å, 1 Ca at 2.88 Å
O ×4 at 0.5770 0.4408 0.3994; neighbours 1 Si at 1.65 Å, 1 Al at 1.77 Å, 1 Ca at 2.61 Å
O ×4 at 0.6734 0.7087 0.1724; neighbours 1 Si at 1.64 Å, 1 Al at 1.81 Å, 1 W at 2.21 Å
O ×4 at 0.1522 0.7715 0.5571; neighbours 1 Si at 1.60 Å, 1 Al at 1.73 Å, 1 Ca at 2.56 Å
O ×4 at 0.2385 0.6710 0.6880; neighbours 1 Si at 1.63 Å, 1 Al at 1.78 Å, 1 W at 2.20 Å
O ×4 at 0.4788 0.5576 0.7165; neighbours 1 Si at 1.60 Å, 1 Al at 1.71 Å

Space group R-3m (No. 166), 75 atoms in the conventional cell